Legends of the Multi Universe Wiki
Legends of the Multi Universe Wiki
Baraggan luisenbarn vasto lord by arrancarfighter-d396w1f

Baraggan Louisenbairn is the 2nd Espada of Sōsuke Aizen's army and a villain from Bleach.

In the past, Baraggan Louisenbairn was once an extremely powerful Hollow who reigned over Hueco Mundo from his palace, Las Noches, with an an enormous army of other Hollows at his command. Baraggan had a number of dealings with his fellow Vasto Lorde, Tier Harribel, and one day he called her and her three Hollow followers, Mila Rose, Sung-Sun, and Apacci to Las Noches. In this meeting, Baraggan said he was tired of her defiance towards him, offering her a choice to serve him or depart to some place where he could not see her, adding that there was nowhere in Hueco Mundo that was beyond his sight. When one of his servants tried to appeal to Harribel to surrender, only to be struck across the face for his trouble, the God-King reprimanded her for being so bold, but allowed her and her followers to leave.

Soon after this, Baraggan was pondering about how bored he’d become since there was no point in having an army when there was nothing to fight and no one to defeat. Suddenly Aizen, Gin Ichimaru, and Kaname Tōsen appeared within Las Noches, after killing one of the guards. Aizen asked Baraggan if he was the king of Hueco Mundo, which the Hollow confirmed, then asked the trio what they were. He noted they had no masks, so they weren't Hollows, but then said he didn't really care who they were as the three were a welcome alternative to splitting his army in two and having them kill each other out of boredom. Baraggan welcomed them to his palace and Tosen noted he found it odd that he called a place with no walls or roof a palace. The Hollow replied that he ruled all of Hueco Mundo and the sky itself was his roof. Aizen proceeded to hold up his Zanpakuto, telling Baraggan its name, and asked him to look at it. The Vasto Lorde asked him what he was doing and the rogue Shinigami asked the Hollow if he was satisfied with his current position and if he felt should rise higher. Aizen offered Baraggan even greater power and a new world in return for his obedience.

But the Vasto Lorde laughed, saying that there was no new world and no one higher than him, before he ordered his Hollows to kill them since he no longer found them amusing. Baraggan attacked and apparently managed to slay Aizen and his cohorts, asking if that was all they had. But the three reappeared, unharmed, and the Vasto Lorde asked how this was possible. Aizen revealed that Baraggan was under the influence of his Shikai and showed him that his entire army had all been slaughtered. With Gin and Tosen holding their swords at his throat, Baraggan was given no choice but to reconsider Aizen's offer and serve him as an Arrancar, becoming the 2nd Espada. However, Baraggan silently made a vow to himself on that day, that he would have his revenge on Aizen by killing him with the power that he received from him.

His theme

LOTM: The Angels Return[]

Baraggan is among the mysterious cult of villains who seek to capture the hearts of Angewomon and Myotismon. He was almost successful in aging the Disney Angels and friends...until Ebony's power, determination and love summoned Dynamax energy to her and her fellow Pokemon.

With a big help from all the Pokemon, Baraggan met an agonizing death. Yet as he was dying, he screamed that he would return. Will he come back or have we seen the last of him?


Baraggan possesses immense spiritual power, to the point that he is forbidden to release his Zanpakuto within Las Noches, which could destroy it. He also has considerable physical strength and the powers of Sonído, an Arrancar technique that lets him move extremely fast, Garganta, another technique that lets him move to and from Hueco Mundo, and a considerably strong Hierro, an Arrancar technique that makes his skin extremely durable.

However Baraggan's most dangerous power is Senescencia, the ability to dilate time around him, thus reducing the speed of anything that comes near him or aging whatever he touches at an accelerated rate, letting him inflict the damage that comes with aging. Like all Arrancars, Baraggan is able to enter Resurrección form by releasing his Zanpakuto, Arrogante, with the release command “Rot”. In his released state, Baraggan's power intensify with an even stronger time dilation field to the point he can age and deteriorate everything around him, protecting him from most attacks. This form also makes Baraggan able to use Respira, a mist-like attack that instantly ages and rots anything it comes into contact with, and summon Gran Caída, an enormous axe that is a version of the one he used as a Hollow.



Request:
Write out the material further on again, unchanged.

Material:
____________
Effects of one substituent (calculated, gas phase, 298.15 K, ±0.5 kcal/mol)

Bond dissociation enthalpy

substituent: molecule; product; bond dissociation enthalpy (kcal/mol)
- tert-butyl: C=CCCC(=N)C(C)(C)C; [CH2]CC=C + CC(C)(C)[C]=N; 86.2
- isopropyl: C=CCCC(=N)C(C)C; [CH2]CC=C + CC(C)[C]=N; 87.1
- chloromethyl: C=CCCC(=N)CCl; [CH2]CC=C + N=[C]CCl; 91.2
- hydroxy: C=CCCC(=N)O; [CH2]CC=C + N=[C]O; 95.4
- nitro: C=CCCC(=N)[N+](=O)[O-]; [CH2]CC=C + N=[C][N+](=O)[O-]; 99.9

- vinyl: C=Cc1ccc2nc(Cl)[nH]c2c1; C=Cc1[c]c2[nH]c(Cl)nc2cc1 + [H]; 113.6
- ethyl: CCc1ccc2nc(Cl)[nH]c2c1; CCc1[c]c2[nH]c(Cl)nc2cc1 + [H]; 113.7
- methoxy: COc1ccc2nc(Cl)[nH]c2c1; COc1[c]c2[nH]c(Cl)nc2cc1 + [H]; 114.0
- chloro: Clc1ccc2nc(Cl)[nH]c2c1; Clc1[c]c2[nH]c(Cl)nc2cc1 + [H]; 115.6
- nitro: O=[N+]([O-])c1ccc2nc(Cl)[nH]c2c1; O=[N+]([O-])c1[c]c2[nH]c(Cl)nc2cc1 + [H]; 116.5

Hydrolysis of the C(=O)-O bond with O

substituent: molecule; product; reaction enthalpy (kcal/mol)
- aminomethyl: COC(=O)NCCN; CO + NCCNC(=O)O; 4.0
- ethyl: CCCNC(=O)OC; CCCNC(=O)O + CO; 4.1
- tert-butyl: COC(=O)NCC(C)(C)C; CC(C)(C)CNC(=O)O + CO; 4.1
- amino: COC(=O)NCN; CO + NCNC(=O)O; 4.2
- trifluoromethyl: COC(=O)NCC(F)(F)F; CO + O=C(O)NCC(F)(F)F; 4.5


Calculated enthalpies of isomers (isolated molecules, 298.15 K)

C4H8N2 (±0.16 kcal/mol)

| isomer | ΔH relative to the lowest isomer listed (kcal/mol) |
| --- | --- |
| C=CC/N=N/C | 0.0 |
| C=CC/N=N\C | 8.8 |

C3H4ClNS (±0.3 kcal/mol)

| isomer | ΔH relative to the lowest isomer listed (kcal/mol) |
| --- | --- |
| N#CC[C@@H](S)Cl | 0.0 |
| S=C=NCCCl | 0.7 |
| N#CCSCCl | 3.0 |
| S/C=C\C=N\Cl | 32.3 |

C11H21ClN2O (±0.7 kcal/mol)

| isomer | ΔH relative to the lowest isomer listed (kcal/mol) |
| --- | --- |
| C[C@@H]1[C@@H](Cl)[C@H](C(C)(C)C)C[C@H]1NC(N)=O | 0.0 |
| C[C@@H]1NC[C@@H]2[C@@H](Cl)CCC[C@]2(N(C)C)O1 | 34.9 |
| CN[C@@]12NC[C@@H](Cl)C[C@H]1CCC[C@H]2OC | 40.2 |


# Computed bonds broken and formed (gas phase, 298.15 K, bond dissociation enthalpies in kJ/mol, ±2 kJ/mol)

NC(CC(=O)O)CC(F)F + N (ammonia) → NC(F)F + CC(N)CC(=O)O: ΔH 1.8 kJ/mol
  broken: C-C in NC(CC(=O)O)CC(F)F 400.9, N-H in N (ammonia) 448.6
  formed: C-N in NC(F)F 418.8, C-H in CC(N)CC(=O)O 428.9

CC(=O)Nc1c[nH]c(C=O)n1 + OO (hydrogen peroxide) → O=Cc1nc(NO)c[nH]1 + CC(=O)O (acetic acid): ΔH -95.5 kJ/mol
  broken: N-C in CC(=O)Nc1c[nH]c(C=O)n1 354.1, O-O in OO (hydrogen peroxide) 209.5
  formed: N-O in O=Cc1nc(NO)c[nH]1 201.6, C-O in CC(=O)O (acetic acid) 457.5
____________

Reply:
Effects of one substituent (calculated, gas phase, 298.15 K, ±0.5 kcal/mol)

Bond dissociation enthalpy

substituent: molecule; product; bond dissociation enthalpy (kcal/mol)
- tert-butyl: C=CCCC(=N)C(C)(C)C; [CH2]CC=C + CC(C)(C)[C]=N; 86.2
- isopropyl: C=CCCC(=N)C(C)C; [CH2]CC=C + CC(C)[C]=N; 87.1
- chloromethyl: C=CCCC(=N)CCl; [CH2]CC=C + N=[C]CCl; 91.2
- hydroxy: C=CCCC(=N)O; [CH2]CC=C + N=[C]O; 95.4
- nitro: C=CCCC(=N)[N+](=O)[O-]; [CH2]CC=C + N=[C][N+](=O)[O-]; 99.9

- vinyl: C=Cc1ccc2nc(Cl)[nH]c2c1; C=Cc1[c]c2[nH]c(Cl)nc2cc1 + [H]; 113.6
- ethyl: CCc1ccc2nc(Cl)[nH]c2c1; CCc1[c]c2[nH]c(Cl)nc2cc1 + [H]; 113.7
- methoxy: COc1ccc2nc(Cl)[nH]c2c1; COc1[c]c2[nH]c(Cl)nc2cc1 + [H]; 114.0
- chloro: Clc1ccc2nc(Cl)[nH]c2c1; Clc1[c]c2[nH]c(Cl)nc2cc1 + [H]; 115.6
- nitro: O=[N+]([O-])c1ccc2nc(Cl)[nH]c2c1; O=[N+]([O-])c1[c]c2[nH]c(Cl)nc2cc1 + [H]; 116.5

Hydrolysis of the C(=O)-O bond with O

substituent: molecule; product; reaction enthalpy (kcal/mol)
- aminomethyl: COC(=O)NCCN; CO + NCCNC(=O)O; 4.0
- ethyl: CCCNC(=O)OC; CCCNC(=O)O + CO; 4.1
- tert-butyl: COC(=O)NCC(C)(C)C; CC(C)(C)CNC(=O)O + CO; 4.1
- amino: COC(=O)NCN; CO + NCNC(=O)O; 4.2
- trifluoromethyl: COC(=O)NCC(F)(F)F; CO + O=C(O)NCC(F)(F)F; 4.5


Calculated enthalpies of isomers (isolated molecules, 298.15 K)

C4H8N2 (±0.16 kcal/mol)

| isomer | ΔH relative to the lowest isomer listed (kcal/mol) |
| --- | --- |
| C=CC/N=N/C | 0.0 |
| C=CC/N=N\C | 8.8 |

C3H4ClNS (±0.3 kcal/mol)

| isomer | ΔH relative to the lowest isomer listed (kcal/mol) |
| --- | --- |
| N#CC[C@@H](S)Cl | 0.0 |
| S=C=NCCCl | 0.7 |
| N#CCSCCl | 3.0 |
| S/C=C\C=N\Cl | 32.3 |

C11H21ClN2O (±0.7 kcal/mol)

| isomer | ΔH relative to the lowest isomer listed (kcal/mol) |
| --- | --- |
| C[C@@H]1[C@@H](Cl)[C@H](C(C)(C)C)C[C@H]1NC(N)=O | 0.0 |
| C[C@@H]1NC[C@@H]2[C@@H](Cl)CCC[C@]2(N(C)C)O1 | 34.9 |
| CN[C@@]12NC[C@@H](Cl)C[C@H]1CCC[C@H]2OC | 40.2 |


# Computed bonds broken and formed (gas phase, 298.15 K, bond dissociation enthalpies in kJ/mol, ±2 kJ/mol)

NC(CC(=O)O)CC(F)F + N (ammonia) → NC(F)F + CC(N)CC(=O)O: ΔH 1.8 kJ/mol
  broken: C-C in NC(CC(=O)O)CC(F)F 400.9, N-H in N (ammonia) 448.6
  formed: C-N in NC(F)F 418.8, C-H in CC(N)CC(=O)O 428.9

CC(=O)Nc1c[nH]c(C=O)n1 + OO (hydrogen peroxide) → O=Cc1nc(NO)c[nH]1 + CC(=O)O (acetic acid): ΔH -95.5 kJ/mol
  broken: N-C in CC(=O)Nc1c[nH]c(C=O)n1 354.1, O-O in OO (hydrogen peroxide) 209.5
  formed: N-O in O=Cc1nc(NO)c[nH]1 201.6, C-O in CC(=O)O (acetic acid) 457.5